More information has surfaced about police actions in Bezhetsk, a small industrial city also located in Tver Oblast. That city has reportedly experienced more than one incident involving the physical abuse of dozens of citizens in the last six months. The Bezhetsk incidents came to light only on 14 March in an interview on Ekho Moskvy with Kirill Kabanov, the head of the National Anti-Corruption Committee. According to Kabanov, about two busloads of police officers from the Federal Service for the Control of the Drug Trade (FKSN) stormed cafes and other public places late on 3 March. They forced male patrons to undress in front of women and several people were beaten with rifle butts.
After Ekho Moskvy broke the story, Marat Khairullin, a journalist with "Novaya gazeta" and member of the Public Council for the Investigation of Blagoveshchensk Police Raids, gave interviews to RFE/RL's Moscow bureau,, Ren-TV, and the Regnum news agency providing more details of the "zachistki." Khairullin said that police stormed a local cafe, Charodeika, and everyone there, including women, were forced to lie on the floor. Those who objected were beaten. He told Ren-TV on 15 March that a policeman struck an elderly cleaning woman and sent her sprawling. Men were forced to disrobe as the police looked for drugs. Those who were taken in custody told Khairullin that the men were laid on the floor of the police office and handcuffed behind their backs for several hours. The officers reportedly demanded that they admit they were selling drugs. When those in custody were finally released, they allege that their cars and apartments appeared to have been searched and several valuable items taken. Khairullin told RFE/RL that some 12-15 people were detained, while around 50 people were beaten.
In an interview with on 16 March, Maksim Sidorenko, a deputy director of a local market in Bezhetsk, gave a detailed account of a similar police raid that took place on 24 November. He said the incident started with a small conflict with some men who came to their market trying to sell furniture. (Perhaps not coincidentally, the Starodeika cafe is located inside this market, according to Regnum on 16 March). The men had tried to sell their furniture at the market on previous occasions but had left after Sidorenko explained to them the market is for clothing only and is legally prohibited from selling furniture.
This time, however, they refused to leave, and Sidorenko called the police. But instead of carting away the furniture sellers, the police rounded up market workers, including Sidorenko, along with some people who happened to be in the market at the time, and forced them to lie down outside in the snow for about 30 minutes. The temperature was minus 15 degrees. According to Sidorenko, they removed his clothes, hit him in the head with a rifle, and kicked him. At the station house, they beat him so hard that one of his ribs fractured and pierced his lung. One officer stuck a sharp pencil in his nose and pressed his fingers into Sidorenko's eye. "They kicked and beat me with their automatics, demanding that I confess that I had created a crime group with the goal of monopolizing furniture trade in the city," Sidorenko alleges. According to, there are five furniture stores in Bezhetsk, and Maksim is neither a director, founder, nor partial owner of any of them, nor are any of his relatives. As a result of his encounter with the police, Maksim, 33, has become an invalid and speaks with a stutter.
So far, the mayor of Bezhetsk denies that any such incident involving police has taken place in his city, Khairullin told Ren-TV. Eduard Arsenev, head of the Bezhetsk interraion department of FSKN's Tver directorate, told in an interview published on 15 March that the FSKN did conduct an operation in Bezhetsk that was completed on 8 March. He said that FSKN received a tip that a group of residents were selling drugs. Several people were detained, and criminal cases have been opened. He said during the course of the raid the drug traders offered some resistance, which was met with force. However, no one touched "ordinary citizens," forced them to undress, or hit them with rifle butts. He added that no weapons were used and no bullets were fired.
In an interview with on 16 March, an FSKN officer in Tver who wished to remain anonymous was more forthcoming than Arsenev. "If people defy us, what do you want us to do?" the officer asked. "You see on television how the Federal Security Service (FSB) works when they conduct a raid. They also do not stand on ceremony if they meet resistance. We acted in Bezhetsk only within the framework of the law. Indeed, those people we picked up have already given consistent...depositions. They even cried, asked us to let them go, because they understood that the evidence [against them] was overwhelming. Drugs and weapons were seized. How do you think that the court would have given us approvals for searches, detentions, and arrests if we did something illegally? Who would take such responsibility? This whole uproar is because someone is [trying to] take care of their fate. This is [their] best defense -- we were attacked."
Meanwhile, a group of officials from various human rights organizations in Moscow left on 15 March to investigate the incidents in Tver firsthand, according to And, on 21 March, State Duma deputies are planning to open a receiving area for citizens of Bezhetsk. Kabanov told that "We possess the facts of the physical coercion and not simply with regard to those persons for whom a criminal case has been launched but also concerning those persons who happened to be located next to these people -- chance visitors to the cafe."
How local or national prosecutors choose to handle this evidence is anybody's guess. In the case of Blagoveshchensk, the Interior Ministry official charged with overseeing the investigation, Colonel General Sergei Shchadrin, was dismissed last month, just days after asking that the investigators probing the incident be replaced (see "RFE/RL Newsline," 23 and 28 February 2005). This week, two more policemen were charged with abuse of office, but human rights workers in Bashkortostan report that witnesses are being threatened with compromising material and the possibility of being charged with a crime themselves.
Already, the Blagoveshchensk events have had an impact on public perception of the police in Russia. The Public Opinion Foundation ( conducted a survey before news of the incidents in Bezhetsk were reported and found that 41 percent of respondents are afraid of becoming victims of police violence, the foundation's website reported on 17 March. Forty-six percent of youthful respondents said they are afraid, compared with 31 percent of the elderly. Respondents who knew about the police raids in December in Blagoveshchensk were more afraid than those who didn't; some 17 percent of respondents knew about the alleged police violence there. Fifty-six percent of those who had heard about the incident believe that similar events could take place in their regions.

One line further down contains "(isolated molecules,". Quote it in full.

=====
Bond strengths (calculated, isolated molecules, 298.15 K, from a machine-learned potential, ±0.02 eV):

C=C(C)C=CCC(C)C:

bond	radicals formed	bond dissociation enthalpy (eV)
C-C	[CH2]C=CC(=C)C + C[CH]C (isopropyl radical)	2.997
C-H	C=C(C)C=C[CH]C(C)C + [H] (hydrogen atom)	3.543
C-C	C=C(C)C=CC[CH]C + [CH3] (methyl radical)	3.856
C-H	[CH2]C(=C)C=CCC(C)C + [H] (hydrogen atom)	3.938
C-C	C=[C]C=CCC(C)C + [CH3] (methyl radical)	3.994
C-H	C=C(C)C=CC[C](C)C + [H] (hydrogen atom)	4.218
C-C	[CH]=CC(=C)C + [CH2]C(C)C	4.405
C-H	[CH2]C(C)CC=CC(=C)C + [H] (hydrogen atom)	4.407
C-H	C=C(C)[C]=CCC(C)C + [H] (hydrogen atom)	4.499
C-H	C=C(C)C=[C]CC(C)C + [H] (hydrogen atom)	4.690
C-H	[CH]=C(C)C=CCC(C)C + [H] (hydrogen atom)	4.886
C-C	C=[C]C + [CH]=CCC(C)C	4.940

ClCc1ccon1:

bond	radicals formed	bond dissociation enthalpy (eV)
C-Cl	[Cl] (chlorine atom) + [CH2]c1ccon1	3.186
C-H	Cl[CH]c1ccon1 + [H] (hydrogen atom)	3.874
C-C	[CH2]Cl + [c]1ccon1	4.579
C-H	ClCc1c[c]on1 + [H] (hydrogen atom)	5.156
C-H	ClCc1[c]con1 + [H] (hydrogen atom)	5.292

* * *

Geometry, calculated (isolated molecules, Å, at the energy minimum)

24
C10H11FOS
H -1.72 0.41 3.27
H 3.37 0.75 0.68
C 3.49 1.32 -0.24
H -1.89 -3.33 1.24
F -1.97 -2.14 3.52
H -1.58 -2.17 -0.94
S 2.89 0.33 -1.62
H -1.41 1.59 1.09
C -1.78 -2.26 1.19
O 2.84 1.23 -2.80
H 0.47 1.15 -2.66
C -1.61 -1.60 -0.02
C 0.22 0.62 -1.74
C -1.69 -0.13 2.34
H 4.54 1.52 -0.43
C -1.81 -1.51 2.35
H -1.67 1.49 -1.36
H 1.12 -0.41 -0.10
H 2.91 2.24 -0.21
C 1.24 0.15 -1.02
C -1.23 0.49 -1.38
C -1.48 -0.21 -0.08
C -1.52 0.51 1.12
H -1.73 -0.05 -2.19

Structure: C[S@](=O)/C=C/Cc1ccc(F)cc1

24
C10H11FOS
O -1.59 -0.95 2.10
C 1.70 1.74 -0.61
C -0.97 2.06 -1.30
C 0.45 -2.26 0.96
H 2.02 0.54 1.74
H -3.07 -3.05 0.79
S -1.09 -2.32 1.84
H 2.74 1.63 -0.34
H 0.73 -3.23 0.56
C -2.04 -2.94 0.44
H -1.65 -3.91 0.13
H -1.99 -2.21 -0.36
C 1.27 -1.21 0.82
F -0.30 3.44 -3.08
C 0.03 2.68 -2.03
H -1.38 0.77 0.37
H 2.12 3.04 -2.29
C 0.72 1.10 0.14
C 1.37 2.54 -1.70
C 1.08 0.20 1.30
H 0.31 0.25 2.06
C -0.62 1.27 -0.22
H 2.18 -1.39 0.26
H -2.00 2.21 -1.59

Structure: C[S@](=O)/C=C\Cc1ccc(F)cc1

19
C5H9NO3S
H -2.00 1.97 -2.04
O 0.57 -1.05 0.97
O 0.48 1.95 0.50
O 0.56 -2.26 -0.92
H -0.70 0.81 1.84
H -2.31 0.05 -0.49
S -0.17 1.30 -0.66
C 2.66 -1.76 0.16
N -1.44 0.17 1.52
H 3.12 -2.32 -0.64
C 1.17 -1.75 -0.03
C -0.83 -0.96 0.86
H -1.33 -1.91 0.93
H -0.88 3.30 -1.67
H -2.04 2.76 -0.43
C -1.38 0.15 0.06
C -1.42 2.45 -1.26
H 3.02 -0.73 0.17
H 2.90 -2.21 1.12

Structure: CC(=O)O[C@H]1N[C@H]1[S@@](C)=O

26
C7H13NO4S
O -1.56 0.54 4.93
O -0.65 1.40 1.33
C 1.81 -1.27 -3.41
H -0.08 -1.35 3.46
C -0.60 1.47 2.73
H 0.38 0.45 -4.62
H -1.18 -1.43 2.05
H 1.15 -2.09 -3.72
C 0.08 0.50 -3.57
O 1.14 0.02 1.39
H 2.32 -0.89 -4.29
H -1.75 -1.97 3.65
H 1.75 -0.71 -0.90
H -0.63 1.24 -1.12
N 1.06 -0.20 -2.77
H -0.96 2.45 3.04
C 1.01 -0.12 -1.43
H -0.91 0.06 -3.47
H 2.54 -1.66 -2.72
C 0.32 0.62 0.74
H 0.04 1.54 -3.27
S -1.73 0.32 3.52
O -3.02 0.46 2.92
C 0.16 0.64 -0.70
H 0.40 1.27 3.12
C -1.11 -1.28 3.12

Structure: CN(C)/C=C/C(=O)OCS(C)(=O)=O

26
C7H13NO4S
H 2.42 -1.77 -1.03
O -0.48 0.45 0.73
H -4.04 0.02 -1.42
H 3.41 -2.71 1.94
N 2.03 -1.49 0.94
C 0.13 0.68 -0.29
C 1.75 -0.61 2.06
H -2.29 -0.31 -1.37
C -3.09 0.32 -0.98
H 2.89 -3.30 0.35
H -3.13 0.29 0.10
H 2.47 -0.84 2.85
C -1.32 2.49 -0.70
H -1.48 2.43 0.37
S -2.84 1.98 -1.52
H 1.88 0.42 1.74
O -3.86 2.81 -0.95
H 0.74 -0.73 2.43
H -1.17 3.51 -1.04
C 1.88 -1.13 -0.34
C 1.20 -0.08 -0.90
H 1.38 0.11 -1.94
H 1.80 -3.42 1.74
C 2.56 -2.80 1.26
=====

Geometry, calculated (isolated molecules, Å, at the energy minimum)